# Exercise
One line below contains "14), 50". Quote it in full.

# Given
~~~
Crystal structures of LiNi2S3O12 (computed, ±12 kJ/mol)

A) P-1, 203.0 Å³ per formula unit, energy above the lowest 6.6 kJ/mol
   Li: 4 O at 2.08–2.24 Å
   Ni: 6 O at 1.84–2.14 Å
   S: 4 O at 1.44–1.53 Å
   O: 1 S at 1.44–1.53 Å, 1 Ni at 1.84–2.14 Å, 0 to 1 Li at 2.08–2.24 Å

B) P2_1/c, 199.9 Å³ per formula unit, energy above the lowest 0.0 kJ/mol
   Li: 5 O at 1.95–2.46 Å
   Ni: 6 O at 1.85–2.18 Å
   S: 4 O at 1.44–1.53 Å
   O: 1 S at 1.44–1.53 Å, 1 Ni at 1.85–2.18 Å, 0 to 1 Li at 1.95–2.46 Å

* * *

## Crystal structures (computed, machine-learned potential, ±5 kJ/mol per atom)

Zn2CrN3
Space group Cmc2_1 (No. 36), 24 atoms in the conventional cell
Cell: a = 9.554 Å, b = 5.576 Å, c = 5.163 Å
Zn ×8 at 0.8371 0.3326 0.5316
Cr ×4 at 0.0000 0.1689 0.0428
N ×8 at 0.8466 0.3166 0.1336
N ×4 at 0.0000 0.1387 0.6825
Volume 68.8 Å³ per formula unit, formation energy -78 kJ/mol

Mo3Sn
Space group Cmmm (No. 65), 8 atoms in the conventional cell
Cell: a = 3.277 Å, b = 4.679 Å, c = 8.787 Å
Sn ×2 at 0.0000 0.5000 0.0000
Mo ×4 at 0.0000 0.0000 0.7393
Mo ×2 at 0.0000 0.5000 0.5000
Volume 67.4 Å³ per formula unit, formation energy 101 kJ/mol

Y2Au2Sn
Space group P4_2/mnm (No. 136), 20 atoms in the conventional cell
Cell: a = 7.769 Å, c = 7.468 Å
Y ×4 at 0.8423 0.1577 0.5000
Y ×4 at 0.6845 0.6845 0.5000
Sn ×4 at 0.5000 0.0000 0.2500
Au ×8 at 0.6270 0.3730 0.2788
Volume 112.7 Å³ per formula unit, formation energy -430 kJ/mol

SrAlSi5N7O2
Space group P1 (No. 1), 16 atoms in the conventional cell
Cell: a = 4.867 Å, b = 6.769 Å, c = 6.790 Å, α = 91.01 °, β = 110.45 °, γ = 111.06 °
Sr ×1 at 0.7247 0.9524 0.0224
Al ×1 at 0.6431 0.4653 0.1462
Si ×1 at 0.3423 0.6664 0.3339
Si ×1 at 0.3487 0.3447 0.6560
Si ×1 at 0.0280 0.5366 0.8528
Si ×1 at 0.0413 0.8591 0.5367
Si ×1 at 0.6522 0.1429 0.4763
N ×1 at 0.0069 0.6984 0.3197
N ×1 at 0.9978 0.3197 0.6793
N ×1 at 0.3183 0.5599 0.0970
N ×1 at 0.6705 0.4469 0.8861
N ×1 at 0.6821 0.9003 0.4451
N ×1 at 0.3278 0.1074 0.5426
N ×1 at 0.1427 0.7794 0.7748
O ×1 at 0.4322 0.5006 0.4885
O ×1 at 0.6103 0.2200 0.2426
Volume 193.0 Å³ per formula unit, formation energy -2689 kJ/mol

MgCr4W2O12
Space group P2 (No. 3), 19 atoms in the conventional cell
Cell: a = 4.728 Å, b = 8.548 Å, c = 4.738 Å, β = 90.66 °
Mg ×1 at 0.0000 0.1814 0.5000
Cr ×1 at 0.0000 0.6696 0.0000
Cr ×1 at 0.5000 0.8186 0.5000
Cr ×1 at 0.5000 0.1597 0.5000
Cr ×1 at 0.0000 0.3377 0.0000
W ×1 at 0.0000 0.9730 0.0000
W ×1 at 0.5000 0.5124 0.5000
O ×2 at 0.2597 0.0000 0.6822
O ×2 at 0.7770 0.4974 0.8042
O ×2 at 0.7229 0.3279 0.3269
O ×2 at 0.7204 0.6637 0.3033
O ×2 at 0.7715 0.8263 0.8069
O ×2 at 0.2184 0.1584 0.1742
Volume 191.5 Å³ per formula unit, formation energy -4053 kJ/mol

Li2CoH8S2O12
Space group P2_1/c (No. 14), 50 atoms in the conventional cell
Cell: a = 5.281 Å, b = 7.932 Å, c = 10.529 Å, β = 99.66 °
Li ×4 at 0.6111 0.5608 0.8687
Co ×2 at 0.5000 0.0000 0.0000
H ×4 at 0.2759 0.7085 0.9833
H ×4 at 0.6906 0.1546 0.8251
H ×4 at 0.7180 0.9576 0.8075
H ×4 at 0.1683 0.8018 0.8591
S ×4 at 0.1192 0.2923 0.8686
O ×4 at 0.1569 0.1295 0.9362
O ×4 at 0.3005 0.4178 0.9327
O ×4 at 0.3293 0.7804 0.9175
O ×4 at 0.8505 0.3475 0.8690
O ×4 at 0.5955 0.0483 0.8173
O ×4 at 0.8470 0.7729 0.7675
Volume 217.4 Å³ per formula unit, formation energy -3655 kJ/mol

Cs2LiYBr6
Space group Fm-3m (No. 225), 40 atoms in the conventional cell
Cell: a = 10.918 Å
Cs ×8 at 0.2500 0.7500 0.7500
Li ×4 at 0.0000 0.0000 0.0000
Y ×4 at 0.0000 0.0000 0.5000
Br ×24 at 0.2527 0.5000 0.0000
~~~

# Solution
Space group P2_1/c (No. 14), 50 atoms in the conventional cell